Page 86 of Wings So Wicked
Wolf’s expression softened, then his eyes darkened with anger.
'''
Crystal structure (computed, machine-learned potential, ±0.05 eV per atom)

MgAg5
Space group P-62m (No. 189), 6 atoms in the conventional cell
Cell: a = 4.991 Å, c = 4.717 Å
Mg ×1 at 0.0000 0.0000 0.0000
Ag ×2 at 0.6667 0.3333 0.0000
Ag ×3 at 0.3332 0.0000 0.5000
Volume 101.7 Å³ per formula unit, formation energy -0.50 eV per formula unit
Same arrangement of atoms: ScHf5, MgIn5, MgGa5, Zr5Sn
'''
“He’s going to die for this,” Wolf said, turning his attention back to my wound while he shook his head. “I should have killed that bastard a long time ago.”
He moved, scrambling for something I couldn’t see. He pulled his hands away from my torso, and I immediately missed the warmth.
“I should have known,” I managed to choke out, my voice hoarse and scratchy. “I should have… I should have—”
“Stop,” Wolf growled. I looked at him in time to see him slicing his own palm with a knife. Blood pooled, his blood this time, in his hand. “Hold still. I’m going to heal you.”
I must have been delusional, because I thought he said he was going to heal me with blood magic.
But then he moved to prop my head up, holding his bloodied hand over my wound.
“Help her, goddess.” He said the words so quietly, I almost thought I had imagined them.
Slowly, I felt it. Warmth radiated from his palm, more so than usual. It spread into my torso with a light that illuminated room.
“A little more,” he mumbled.
I obeyed, holding still as Wolf worked. My vision blurred again, and my eyes grew heavy, but I fought to stay awake.
It must have been the angel properties making his blood magic so strong.
That, or the fact that I was on death’s doorstep.
Wolf finally stepped away, gently lowering my head onto the bed before rummaging through something on the other side of the room.
“Sleep,” he said, returning with a towel that he used to wrap around my exposed, bloody stomach. “You’ll feel better in the morning.”
“Why are you helping me?” I asked, immediately hating the vulnerability in my voice.
What follows is numbers from a calculation that someone left in the page.
/*
Crystal structure (computed, ±1.2 kcal/mol per atom)

### CuH6N4O4
Space group P-1 (No. 2), 15 atoms in the conventional cell
Cell: a = 4.414 Å, b = 5.452 Å, c = 5.988 Å, α = 78.52 °, β = 75.71 °, γ = 80.96 °
Cu ×1 at 0.0000 0.0000 0.0000; neighbours 4 N at 1.98–2.06 Å
H ×2 at 0.8721 0.2219 0.6137; neighbours 1 N at 1.02 Å
H ×2 at 0.8860 0.4356 0.7668; neighbours 1 N at 1.02 Å
H ×2 at 0.7888 0.7065 0.3761; neighbours 1 N at 1.02 Å
N ×2 at 0.6075 0.1904 0.1839; neighbours 2 O at 1.24 Å, 1 Cu at 2.06 Å
N ×2 at 0.0082 0.7340 0.2770; neighbours 3 H at 1.02 Å, 1 Cu at 1.98 Å
O ×2 at 0.6396 0.7519 0.8891; neighbours 1 N at 1.25 Å
O ×2 at 0.6161 0.2592 0.3673; neighbours 1 N at 1.24 Å
Volume 136.0 Å³ per formula unit, formation energy -122 kcal/mol


Crystal structures (±5 kJ/mol per atom)

Cu2H3NO6
Space group P2_1 (No. 4), 24 atoms in the conventional cell
Cell: a = 5.499 Å, b = 5.656 Å, c = 7.600 Å, β = 101.10 °
Cu ×2 at 0.5001 0.5751 0.9969; neighbours 4 O at 1.80–1.85 Å
Cu ×2 at 0.9985 0.3248 0.0080; neighbours 4 O at 1.86 Å
H ×2 at 0.4575 0.0993 0.5132; neighbours 1 O at 0.97 Å
H ×2 at 0.8365 0.3780 0.5883; neighbours 1 N at 1.07 Å
H ×2 at 0.5631 0.3977 0.3519; neighbours 1 O at 0.98 Å
N ×2 at 0.0240 0.3250 0.5895; neighbours 1 H at 1.07 Å, 2 O at 1.21–1.23 Å
O ×2 at 0.6101 0.3275 0.1388; neighbours 2 Cu at 1.80 Å
O ×2 at 0.7920 0.5726 0.9106; neighbours 3 Cu at 1.85–1.87 Å
O ×2 at 0.2097 0.5767 0.0856; neighbours 3 Cu at 1.85 Å
O ×2 at 0.0672 0.2881 0.4411; neighbours 1 N at 1.21 Å
O ×2 at 0.1770 0.3055 0.7304; neighbours 1 N at 1.23 Å
O ×2 at 0.5624 0.4294 0.4791; neighbours 2 H at 0.97 Å
Volume 116.0 Å³ per formula unit, formation energy -646 kJ/mol

---

CuH3N3O6
Space group P2_1/c (No. 14), 52 atoms in the conventional cell
Cell: a = 6.527 Å, b = 8.386 Å, c = 9.634 Å, β = 96.95 °
Cu ×4 at 0.4367 0.0875 0.3381; neighbours 1 N at 1.95 Å, 4 O at 1.96–2.28 Å
H ×4 at 0.2110 0.1454 0.1119; neighbours 1 N at 1.02 Å
H ×4 at 0.1636 0.9646 0.1674; neighbours 1 N at 1.02 Å
H ×4 at 0.0690 0.1217 0.2396; neighbours 1 N at 1.02 Å
N ×4 at 0.1944 0.0790 0.1983; neighbours 3 H at 1.02 Å, 1 Cu at 1.95 Å
N ×4 at 0.1653 0.8500 0.5148; neighbours 3 O at 1.22–1.30 Å
N ×4 at 0.3639 0.4114 0.3571; neighbours 3 O at 1.22–1.27 Å
O ×4 at 0.3402 0.9209 0.5059; neighbours 1 N at 1.30 Å, 2 Cu at 1.96–2.28 Å
O ×4 at 0.0316 0.8603 0.4151; neighbours 1 N at 1.22 Å
O ×4 at 0.1460 0.7778 0.6239; neighbours 1 N at 1.23 Å
O ×4 at 0.4461 0.3924 0.2452; neighbours 1 N at 1.27 Å, 1 Cu at 2.01 Å
O ×4 at 0.3315 0.2863 0.4248; neighbours 1 N at 1.27 Å, 1 Cu at 2.02 Å
O ×4 at 0.3187 0.5424 0.3982; neighbours 1 N at 1.22 Å
Volume 130.9 Å³ per formula unit, formation energy -521 kJ/mol

---

CuH12N2O12
Space group P-1 (No. 2), 54 atoms in the conventional cell
Cell: a = 5.812 Å, b = 7.543 Å, c = 11.224 Å, α = 106.10 °, β = 96.25 °, γ = 99.70 °
Cu ×2 at 0.8332 0.8532 0.7716; neighbours 6 O at 1.96–2.34 Å
H ×2 at 0.7663 0.0609 0.9827; neighbours 1 O at 0.98 Å
H ×2 at 0.8470 0.1864 0.8971; neighbours 1 O at 0.98 Å
H ×2 at 0.3650 0.6239 0.6580; neighbours 1 O at 0.97 Å
H ×2 at 0.3875 0.7981 0.6088; neighbours 1 O at 0.96 Å
H ×2 at 0.7978 0.5158 0.6325; neighbours 1 O at 0.98 Å
H ×2 at 0.8409 0.6553 0.5547; neighbours 1 O at 0.97 Å
H ×2 at 0.3122 0.8974 0.8137; neighbours 1 O at 0.97 Å
H ×2 at 0.2651 0.0982 0.8713; neighbours 1 O at 0.98 Å
H ×2 at 0.6061 0.6490 0.8854; neighbours 1 O at 0.98 Å
H ×2 at 0.8518 0.5842 0.8725; neighbours 1 O at 0.98 Å
*/
Wolf paused long enough that I wasn't sure he would answer at all.
But then, in a softness I had never heard him speak in before, he said, “You are making me remember.”
Iwoke up to the sound of Wolf growling. Literally growling, primal and dangerous and vibrating my bones. I stirred in bed, running a tired hand over my face.
“Get the fuck out of here,” Wolf seethed.
I blinked my eyes open to find the door cracked, Wolf blocking my view with his outstretched hands. His bulky frame filled up the doorway.
“Please,” Lanson’s voice filled the room, pleading and painful.Fuck.“I need to talk to her.”
“That’s not going to happen,” Wolf snapped. I had never heard his voice so lethal.
“I don’t think you’re the one who gets to decide that,” Lanson responded.
A long silence filled the air. I envisioned the way Wolf was most likely glaring at Lanson, an entire foot shorter than him, and the way Lanson probably stared back, terrified and helpless.
I had to admit, the vision made me feel a little better, even if it was only in my head.
But the reality was that I had to face him eventually.
“Let him in,” I whispered, pushing myself up to my elbows.
Wolf spun around, mouth agape as he looked at me. And then his brows tightened, eyes darkened. “Are you sure?”
“I’m sure.”